[Download] Burt Goldman Courses – NLP Learning Collection
Pasted in at this point: a table of results
/*
## Relaxed crystal structures (calculated, ±0.03 eV per atom)

MgFeVP4O14
Space group P1 (No. 1), 21 atoms in the conventional cell
Cell: a = 4.852 Å, b = 6.841 Å, c = 8.153 Å, α = 90.16 °, β = 91.12 °, γ = 109.21 °
Mg ×1 at 0.1904 0.6920 0.6298; neighbours 5 O at 1.96–2.20 Å
V ×1 at 0.7697 0.2542 0.4955; neighbours 6 O at 1.89–2.12 Å
Fe ×1 at 0.2051 0.7203 0.0183; neighbours 6 O at 1.92–2.23 Å
P ×1 at 0.6061 0.4763 0.8233; neighbours 4 O at 1.48–1.59 Å
P ×1 at 0.7896 0.9033 0.2249; neighbours 4 O at 1.51–1.62 Å
P ×1 at 0.2161 0.0756 0.7242; neighbours 4 O at 1.49–1.57 Å
P ×1 at 0.3786 0.5038 0.3166; neighbours 4 O at 1.49–1.60 Å
O ×1 at 0.9796 0.1565 0.6688; neighbours 1 P at 1.49 Å, 1 V at 1.97 Å
O ×1 at 0.8628 0.0988 0.3267; neighbours 1 P at 1.51 Å, 1 V at 1.89 Å
O ×1 at 0.8110 0.5302 0.9667; neighbours 1 P at 1.48 Å, 1 Fe at 1.96 Å
O ×1 at 0.7614 0.4867 0.6586; neighbours 1 P at 1.54 Å, 1 V at 2.08 Å, 1 Mg at 2.11 Å
O ×1 at 0.5266 0.3475 0.3485; neighbours 1 P at 1.49 Å, 1 V at 1.92 Å
O ×1 at 0.3907 0.0258 0.5839; neighbours 1 P at 1.54 Å, 1 V at 2.12 Å, 1 Mg at 2.20 Å
O ×1 at 0.4254 0.2378 0.8471; neighbours 2 P at 1.57–1.59 Å
O ×1 at 0.6087 0.7294 0.3522; neighbours 2 P at 1.60–1.62 Å
O ×1 at 0.6001 0.8975 0.0751; neighbours 1 P at 1.51 Å, 1 Fe at 1.95 Å
O ×1 at 0.3923 0.5969 0.8106; neighbours 1 P at 1.53 Å, 1 Mg at 1.98 Å, 1 Fe at 2.23 Å
O ×1 at 0.2596 0.4957 0.1452; neighbours 1 P at 1.50 Å, 1 Fe at 1.94 Å
O ×1 at 0.1504 0.4968 0.4473; neighbours 1 P at 1.54 Å, 1 Mg at 1.96 Å, 1 V at 2.08 Å
O ×1 at 0.1087 0.8729 0.8174; neighbours 1 P at 1.52 Å, 1 Fe at 2.07 Å, 1 Mg at 2.09 Å
O ×1 at 0.0644 0.8558 0.1883; neighbours 1 P at 1.51 Å, 1 Fe at 1.92 Å
Volume 255.5 Å³ per formula unit, formation energy -52.98 eV per formula unit

---

MgFeVP4O14
Space group P1 (No. 1), 21 atoms in the conventional cell
Cell: a = 4.818 Å, b = 6.851 Å, c = 8.179 Å, α = 90.39 °, β = 90.90 °, γ = 109.28 °
Mg ×1 at 0.1842 0.7094 0.1197; neighbours 5 O at 1.96–2.22 Å
V ×1 at 0.2086 0.7334 0.5031; neighbours 6 O at 1.93–2.12 Å
Fe ×1 at 0.7630 0.2647 0.9809; neighbours 6 O at 1.88–2.16 Å
P ×1 at 0.3785 0.5186 0.8078; neighbours 4 O at 1.49–1.60 Å
P ×1 at 0.2071 0.0942 0.2139; neighbours 4 O at 1.49–1.58 Å
P ×1 at 0.7943 0.9160 0.7147; neighbours 4 O at 1.50–1.62 Å
P ×1 at 0.6035 0.4951 0.3119; neighbours 4 O at 1.49–1.59 Å
O ×1 at 0.0681 0.8640 0.6791; neighbours 1 P at 1.51 Å, 1 V at 1.93 Å
O ×1 at 0.1041 0.8929 0.3072; neighbours 1 P at 1.52 Å, 1 V at 2.09 Å, 1 Mg at 2.10 Å
O ×1 at 0.1527 0.5096 0.9418; neighbours 1 P at 1.54 Å, 1 Mg at 1.96 Å, 1 Fe at 2.09 Å
O ×1 at 0.2558 0.5107 0.6384; neighbours 1 P at 1.49 Å, 1 V at 1.96 Å
O ×1 at 0.3858 0.6158 0.3048; neighbours 1 P at 1.54 Å, 1 Mg at 2.01 Å, 1 V at 2.12 Å
O ×1 at 0.6057 0.9090 0.5640; neighbours 1 P at 1.51 Å, 1 V at 1.95 Å
O ×1 at 0.6095 0.7448 0.8426; neighbours 2 P at 1.60–1.62 Å
O ×1 at 0.4200 0.2578 0.3351; neighbours 2 P at 1.58 Å
O ×1 at 0.3837 0.0460 0.0726; neighbours 1 P at 1.54 Å, 1 Fe at 2.10 Å, 1 Mg at 2.22 Å
O ×1 at 0.5308 0.3630 0.8347; neighbours 1 P at 1.50 Å, 1 Fe at 1.90 Å
O ×1 at 0.7553 0.5100 0.1471; neighbours 1 P at 1.53 Å, 1 Mg at 2.08 Å, 1 Fe at 2.16 Å
O ×1 at 0.8098 0.5470 0.4553; neighbours 1 P at 1.49 Å, 1 V at 1.96 Å
O ×1 at 0.8684 0.1120 0.8150; neighbours 1 P at 1.50 Å, 1 Fe at 1.88 Å
O ×1 at 0.9668 0.1731 0.1605; neighbours 1 P at 1.49 Å, 1 Fe at 1.97 Å
Volume 254.8 Å³ per formula unit, formation energy -52.96 eV per formula unit

---

MgFeVP4O14
*/
-- end --
Sale Page: burtgoldman.com
Value: $ 10,000
You just pay: $ 117
Status: Instant Download
This item Includes:
(1) Burt Goldman – Enlightened NLP
(2) Burt Goldman – New Moon Programming
(3) Burt Goldman – Quantum Jumping I + II
(4) Burt Goldman – Quantum Jumping Past Life Regression
(5) Burt Goldman – The American Monk Mindbox
(6) Quantum – Absolution
(1) Burt Goldman – 7 Free Meditation Lessons
(2) Burt Goldman – Goal Setting
(3) Burt Goldman – Prosperity Program
(4) Burt Goldman – The Liberty Program
(5) Burt Goldman – The Victory Program
(6) Burt Goldman – Timeless
(7) Onbekend
Who is Burt Goldman ?
I’m one of those lucky people who discovered a secret early in life. I spent over 50 years cultivating my knowledge and studying with some of the world’s greatest spiritual teachers. Today, I’ve settled in California and will spend the next few minutes sharing a few important lessons with you.
When I was just nineteen, I was with the American Occupation Forces in Korea. I had a Korean-American buddy who told me of a mystic he had met while he was wandering around the outskirts of Seoul. I got to meet that mystic. In that small home of Mr. Kwan Jung, whose name I later learned meant strong and righteous, I heard things I’d never thought of before. I learned about Qi, or energy, and Li, the control of this energy.
Suddenly Korea turned into much more than just a place to bide my time until I returned to the States. This was my first dip into the metaphysical world I knew so little about…
Over 50 Years Of Exploration In The Deepest Depths Of Human Mind
I was then transferred to Hawaii where I met my first Kahuna Master. I was told the teachings of Kahuna were secret and the word “secret” in the Hawaiian language was huna, which meant, known to very few.
I was fascinated by what I had learned in Hawaii and wanted to know more but there were no Kahunas in the US at that time. After my discharge from the army, I heard of a great swami and my curiosity led me to Paramahansa Yogananda. I learned the art of meditation at the feet of this great master, who brought meditation and yoga to the West.
After Yogananda passed on in 1952, I sought other ways to fill my cup with knowledge. I read everything I could on the subject of the mind and the variety of ways to use it.
Next, I explored hypnotism and was fascinated by it. I practiced it for many years, all the while researching and learning.
By then I had also become proficient in hand acupressure, a component of acupuncture without puncturing the body. I began healing and teaching people to heal by simply pressing on two parts of the subject’s body with the middle fingers of my left and right hands.
My teachings at the time were for small groups, or individuals. I had not yet gotten the idea of world travel, or gathering large groups of people.
At this point in my life I heard about Jose Silva, and tried my hand at helping him run his mind control seminars. After injecting some of my own techniques I became his number one instructor and remained in that position until I left the organization.
I didn’t stop there. I went on to study the ancient Chinese system of Feng Shui, I became a Psychic, and I mastered NLP. At my peak I conducted seminars for Heads of States, European Royalty and amassed audiences numbering up to 700.
Now at the age of 80+, traveling around the world to do seminars would be too much. And so I’ve decided to spread my knowledge in a different way: through the internet.
The internet allows me to share my knowledge with the world, and enable people like you to easily tap into the latent power of your mind.
I offer nothing but proven, time-tested techniques that have been conceived, tested and fine-tuned with hundreds of thousands of participants throughout the world. Techniques that could very well change your life for the better.
Kobe Owen –
great Seller! | Burt Goldman – NLP Collection (6 Courses + 6 Bonus)